Intentional Society: Season transition
Want to catch the start of this next season? Our orientation call this Saturday, October 2nd 1:00-1:55pm Pacific Daylight Time (4pm Eastern, 8pm UTC) is your chance to get connected for our Season 4 general session kickoff October 3rd.
After last week's inspiring visions, it's time for a bit of a status review. The focus of our third season was deliberate development - synthesizing a new practice in the process. I've turned the original informal description into a proper Edge Case practice guide now, which is still a bit rough but seems good enough to publish as a 1.0.0 and solicit your feedback to make it better. We worked edge cases, did edge-finding, shared stories of perspective transformation... all around that expanding phenomenon of realizing a bigger viewpoint and gaining the ability to work with a tension that had been working you previously.
We pivoted away from one thing in my original conception of this season as we entered it: we did not repeat the second season's small-group crew experiment. Instead, we found a different groove in a more continuous model -- and this seemed good for raising the communal trust and cohesion levels, even with new folks flowing in regularly. I see it as an effective combination of connection+exploration each week. Some trust-building and some risk-taking, together hand-in-hand. Being in both belonging and becoming (ack, accidental alliteration) -- that seems like a powerful community heartbeat and I don't foresee us moving away from that any time soon.
I do think I see some complex challenges waiting for us this season. These are some of the things I think we'll need to creatively navigate together on this co-creative journey:
____________
Crystal structures (calculated, ±5 kJ/mol per atom)

ZnFe2O4
Space group Pm (No. 6), 28 atoms in the conventional cell
Cell: a = 5.123 Å, b = 5.959 Å, c = 10.718 Å, β = 103.32 °
Zn ×1 at 0.3070 0.5000 0.2185; neighbours 4 O at 1.87–2.19 Å
Zn ×1 at 0.6979 0.0000 0.7822; neighbours 4 O at 1.87–2.17 Å
Zn ×1 at 0.1040 0.5000 0.7163; neighbours 4 O at 1.88–2.08 Å
Zn ×1 at 0.8934 0.0000 0.2835; neighbours 4 O at 1.88–2.08 Å
Fe ×1 at 0.0270 0.0000 0.5381; neighbours 6 O at 1.92–2.22 Å
Fe ×1 at 0.4896 0.0000 0.0120; neighbours 6 O at 1.98–2.06 Å
Fe ×1 at 0.9707 0.5000 0.4615; neighbours 6 O at 1.92–2.22 Å
Fe ×1 at 0.5123 0.5000 0.9876; neighbours 6 O at 1.98–2.07 Å
Fe ×2 at 0.4987 0.2490 0.4999; neighbours 6 O at 2.00–2.04 Å
Fe ×2 at 0.0012 0.7500 0.0003; neighbours 6 O at 1.97–2.06 Å
O ×1 at 0.7065 0.0000 0.6088; neighbours 1 Zn at 1.87 Å, 3 Fe at 1.96–2.03 Å
O ×1 at 0.1036 0.0000 0.9014; neighbours 3 Fe at 1.97–2.06 Å, 1 Zn at 2.17 Å
O ×1 at 0.2916 0.5000 0.3910; neighbours 1 Zn at 1.87 Å, 3 Fe at 1.96–2.04 Å
O ×1 at 0.8985 0.5000 0.0989; neighbours 3 Fe at 1.97–2.06 Å, 1 Zn at 2.19 Å
O ×1 at 0.2673 0.0000 0.4105; neighbours 3 Fe at 2.00–2.04 Å, 1 Zn at 2.08 Å
O ×1 at 0.8772 0.0000 0.1067; neighbours 1 Zn at 1.88 Å, 3 Fe at 2.01–2.06 Å
O ×1 at 0.7303 0.5000 0.5894; neighbours 3 Fe at 2.01–2.04 Å, 1 Zn at 2.08 Å
O ×1 at 0.1246 0.5000 0.8935; neighbours 1 Zn at 1.88 Å, 3 Fe at 2.01–2.06 Å
O ×2 at 0.7808 0.2309 0.3955; neighbours 3 Fe at 1.92–2.22 Å, 1 Zn at 2.00 Å
O ×2 at 0.3833 0.7355 0.1014; neighbours 1 Zn at 1.98 Å, 3 Fe at 1.98–2.07 Å
O ×2 at 0.2162 0.7304 0.6040; neighbours 3 Fe at 1.92–2.22 Å, 1 Zn at 2.00 Å
O ×2 at 0.6192 0.2357 0.8987; neighbours 3 Fe at 1.98–2.06 Å, 1 Zn at 1.98 Å
Volume 79.6 Å³ per formula unit, formation energy −1093 kJ/mol

PdH4N2O8
Space group P2_1/c (No. 14), 30 atoms in the conventional cell
Cell: a = 5.598 Å, b = 5.275 Å, c = 10.176 Å, β = 97.77 °
H ×4 at 0.0803 0.1689 0.9067; neighbours 1 O at 0.98 Å
H ×4 at 0.2419 0.3999 0.9587; neighbours 1 O at 0.98 Å
Pd ×2 at 0.5000 0.0000 0.0000; neighbours 4 O at 2.00–2.02 Å
N ×4 at 0.2615 0.7305 0.7788; neighbours 3 O at 1.21–1.32 Å
O ×4 at 0.3107 0.7145 0.9091; neighbours 1 N at 1.32 Å, 1 Pd at 2.00 Å
O ×4 at 0.1333 0.5601 0.7257; neighbours 1 N at 1.23 Å
O ×4 at 0.3414 0.9055 0.7207; neighbours 1 N at 1.21 Å
O ×4 at 0.2046 0.2237 0.9781; neighbours 2 H at 0.98 Å, 1 Pd at 2.02 Å
Volume 148.9 Å³ per formula unit, formation energy −900 kJ/mol

VMnFe4Si2
Space group R-3m (No. 166), 24 atoms in the conventional cell
Cell: a = 3.975 Å, c = 19.470 Å
Mn ×3 at 0.0000 0.0000 0.0000; neighbours 8 Fe at 2.45–2.47 Å, 6 Si at 2.79 Å
V ×3 at 0.6667 0.3333 0.8333; neighbours 8 Fe at 2.38–2.42 Å, 6 Si at 2.83 Å
Fe ×6 at 0.6667 0.3333 0.7109; neighbours 1 V at 2.38 Å, 4 Si at 2.41–2.45 Å, 3 Mn at 2.45 Å, 6 Fe at 2.80–2.87 Å
Fe ×6 at 0.0000 0.0000 0.8733; neighbours 3 V at 2.42 Å, 4 Si at 2.43–2.46 Å, 1 Mn at 2.47 Å, 6 Fe at 2.77–2.80 Å
Si ×6 at 0.0000 0.0000 0.7484; neighbours 8 Fe at 2.41–2.46 Å, 3 Mn at 2.79 Å, 3 V at 2.83 Å
Volume 88.8 Å³ per formula unit, formation energy −259 kJ/mol
____________
Size transitions: what will we do, and experience, when we're too large for full-group check-in greetings? How will we navigate welcoming, belonging, cohesion, and deep(ish?) connection as we grow the fractal?
Decentralizing leadership: When will we do the definition, agreements, ownership work to reach the "James takes a random week off" milestone? Actually doing it doesn't seem urgent, but then again experience shows that by the time it's urgent it's too late, and that we should be establishing a continuous growth process in this dimension as well.
Deepening commitment: Making deeper meaning, change, impact over time is pointing some of us in the direction of "is talking all we do? If we want to do more, how do we navigate that new level of commitment and trust required?" We might look at extending outside the boundary of our Sunday sessions?
Allies & network weaving: We've created an entity, one that forms a node in a network of other existing (and emerging) aligned groups out there in the space. How can we support each other and create some omni-win outcomes?
I probably haven't said half the things we'll actually spend our attention on in the next three months, and I'll likely turn out wrong in some way about half the things I mentioned. But that's alright, in fact it's very right - I say these are "complex" challenges not because we can't fathom some of the possible outcomes, but because the causes-and-effects will have to be lived out to be understood.